Kristen in DR: Hailey might not be leaving, but Brittanie is.
"Are you going to evict me?" Brittanie whispers to Hailey.
"No, you haven't done anything to me. Why would I even think about evicting you?" Hailey says.
"Well, Jacob is going to evict Austin, for the alliance." Brittanie says.
"Jacob is going to win HOH and put Kristen and Candace up." Hailey said.
"Why Candace?" Brittanie questioned
"Kristen, Candace, Elizabeth, and Winter have an alliance." Hailey said.
"Oh my gosh, I knew it. I heard the word Exterminators out of all of their mouths." Brittanie said.
Jacob walks in the room.
"America picked me to pick the houseguest. I pick Elizabeth." Jacob said.
"Omg, really." Hailey said.
"I think Elizabeth will be evicted." Brittanie said.
"But, what sup." Jacob said.
"Oh nothing, do I have your vote?" Brittanie said.
"Of course, I wouldn't evict you." Jacob said.
"Elizabeth is leaving right?" Hailey said.
"Unless, Kristen gets enough votes." Jacob said.
Brittanie in DR: So, I heard Kristen might have enough votes to evict me. Mhh, pretty shady.
"I am going to talk to Kristen, maybe she'll tell me what's up." Brittanie said.
Brittanie walks up to HOH room.
"Hey, can we talk?" Brittanie said.
"Sure." Kristen said.
"Why are you trying to evict me. What did I do?" Brittanie said.
"I just have a feeling you're a threat to my game, and you are leaving." Kristen said.
Brittanie runs out of the room.
Houseguests, its time for the live eviction.
But first, One of you have been put up by Americans Favorite Houseguest and that person is Elizabeth. Please take a seat.
Tonight, one of you will leave this house. But, one of you will not participate in the HOH comp.
Next comes a table of results. The page continues afterwards.
~~~
**Calculated isomers (gas phase, 298.15 K)**

**C14H22N4S (±0.3 kcal/mol)**

isomer,enthalpy above the lowest of these (kcal/mol)
CC(C)[C@@H]1NC[C@@H]2Cc3cncnc3[C@H]2[C@@]1(S)CN,4.3
CC(C)[C@@H]1NC[C@@H]2Cc3cncnc3[C@H]2[C@]1(S)CN,3.2
CC(C)[C@@H]1NC[C@H]2Cc3cncnc3[C@@H]2[C@@]1(S)CN,1.3
CC(C)[C@@H]1NC[C@@H]2Cc3cncnc3[C@@H]2[C@@]1(S)CN,0.0

**C10H16O3 (±0.2 kcal/mol)**

isomer,enthalpy above the lowest of these (kcal/mol)
C=C[C@@H](OC/C=C\COC)C(C)=O,2.9
C=C[C@@H](OC/C=C/COC)C(C)=O,0.0

**C4H6F2O2 (±0.4 kcal/mol)**

isomer,enthalpy above the lowest of these (kcal/mol)
OC/C(O)=C/C(F)F,3.6
O/C=C(\O)CC(F)F,0.0

**C7H8BrNOS2 (±0.5 kcal/mol)**

isomer,enthalpy above the lowest of these (kcal/mol)
C=CCS[C@@H](Br)Sc1ccon1,26.1
C=Cn1c(Br)cc(S)c1SCO,0.0

**C7H10FNO (±0.5 kcal/mol)**

isomer,enthalpy above the lowest of these (kcal/mol)
O=C1C[C@@H](C2CC2)CN1F,68.3
C#CCCOC(=N)CCF,57.1
N#C[C@@](O)(CCF)C1CC1,38.0
CC(C)(C)c1coc(F)n1,14.3
NC(=O)[C@@H]1C=CCC[C@H]1F,0.0

**C13H17NO3 (±0.3 kcal/mol)**

isomer,enthalpy above the lowest of these (kcal/mol)
CC(C)(C)c1cc(C#C[C@@H]2OCC[C@H]2O)no1,0.1
CC(C)(C)c1cc(C#C[C@@H]2OCC[C@@H]2O)no1,0.0

**C15H21NO2S2 (±0.3 kcal/mol)**

isomer,enthalpy above the lowest of these (kcal/mol)
O=S(=O)(c1c[nH]c2c1CC2)[C@@H]1CC[C@@H]2CCSCC[C@@H]21,7.4
O=S(=O)(c1c[nH]c2c1CC2)[C@@H]1CC[C@H]2CCSCC[C@@H]21,4.5
O=S(=O)(c1c[nH]c2c1CC2)[C@@H]1CC[C@H]2CCSCC[C@H]21,3.0
O=S(=O)(c1c[nH]c2c1CC2)[C@@H]1CC[C@@H]2CCSCC[C@H]21,0.0

**C6H11NO4S (±0.2 kcal/mol)**

isomer,enthalpy above the lowest of these (kcal/mol)
CC(=O)C/C(CS(C)(=O)=O)=N/O,1.0
CC(=O)C/C(CS(C)(=O)=O)=N\O,0.0


Computed geometry (gas phase, Å, at the energy minimum):

O=C(c1nc[nH]n1)[C@H]1CC[C@@H]2OCC[C@@H]21, C10H13N3O2

Rotational constants (GHz): 1.744, 0.323, 0.316

28
O=C(c1nc[nH]n1)[C@H]1CC[C@@H]2OCC[C@@H]21 C10H13N3O2
N -1.36 0.52 -4.42
H 1.08 -1.78 3.67
C -0.46 -0.21 2.17
H 0.96 1.67 0.74
C -0.14 1.01 -4.19
H 1.18 -0.21 -0.76
C 1.70 -1.20 1.67
C 1.48 -0.90 3.15
C -0.89 -0.53 -1.09
H -0.33 1.96 -0.42
H -1.97 0.87 1.10
O -1.83 -1.20 -0.74
C 0.26 -0.16 -0.18
H 2.36 -0.55 3.67
C -0.84 0.03 -2.47
H 0.43 1.56 -4.92
C 0.02 1.28 0.35
H -1.25 -0.79 2.65
N 0.23 0.73 -2.96
C 0.29 -1.02 1.08
H 2.11 -2.19 1.49
H -1.92 0.56 -5.25
O 0.52 0.14 3.15
H -1.02 1.89 2.19
H 2.39 -0.46 1.26
H -0.19 -1.98 0.91
C -0.97 1.05 1.49
N -1.83 -0.12 -3.33

O=C[C@H]1CC[C@H]([C@@H]2CO2)C1=O, C8H10O3

Rotational constants (GHz): 2.623, 0.686, 0.590

21
O=C[C@H]1CC[C@H]([C@@H]2CO2)C1=O C8H10O3
C 1.37 0.33 -2.74
H 2.12 -0.43 0.25
C -1.21 -0.15 0.01
H 0.61 -0.98 2.10
H -0.66 -0.50 -2.68
C -1.92 -0.30 2.41
C 1.17 0.09 0.29
H 1.47 0.23 -3.81
C 0.12 -0.52 -0.64
H 1.33 1.13 0.00
O 0.40 1.29 -2.32
O -1.58 -0.94 3.37
C 0.14 -0.09 -2.08
C -0.94 0.33 1.44
H 0.18 -1.61 -0.60
C 0.53 0.02 1.69
H -2.98 -0.15 2.16
H 2.30 0.35 -2.18
O -2.30 -0.22 -0.51
H -1.14 1.40 1.44
H 0.99 0.70 2.39

O=C[C@H]1CC[C@@H]([C@H]2CO2)C1=O, C8H10O3

Rotational constants (GHz): 1.726, 0.853, 0.797

21
O=C[C@H]1CC[C@@H]([C@H]2CO2)C1=O C8H10O3
C 0.89 0.76 -1.61
H -2.01 0.64 -0.60
H -0.06 -2.49 1.44
O 1.84 -1.62 -0.26
O 0.15 0.09 3.09
H -2.07 -1.56 0.46
C 0.65 -0.74 2.38
C 0.75 -1.17 -0.04
O 1.35 1.82 -0.77
C 0.49 2.14 -1.88
H 1.69 -1.07 2.53
H 1.67 0.32 -2.22
H 0.97 2.68 -2.68
H -0.50 2.47 -1.60
C -0.03 -0.23 -0.95
H -0.74 1.19 0.50
H -1.92 -0.46 1.83
C -1.13 0.33 -0.05
C -0.07 -1.42 1.23
H -0.47 -0.86 -1.73
C -1.44 -0.81 0.93

CC(=O)Oc1ccc([S@](C)=O)[nH]1, C7H9NO3S

Rotational constants (GHz): 1.679, 0.468, 0.395

21
~~~
The page goes on here.
The whole house gasps.
Ok, let's vote.
Let's skip to the results.
.Jace - Elizabeth
.Britnee - Elizabeth
.Kylee - Elizabeth
.Hailey - Elizabeth
.Jada - Elizabeth
.Jacob - Elizabeth
.Kale - Austin
.Issac - Brittanie
.Vincent - Brittanie
.Winter - Brittanie
.Candace - BrittanieFrom a vote, 6-1-4, Elizabeth, you've been evicted from the Big Brother house.
"Bye, love yall." Elizabeth said.
"Bye girl." Jacob said.
Kristen in DR: I am dead. I don't have their trust, and now one of my alliance members are gone. Bad news for me.
Houseguests. It's time for HOH comp.
This Competition is all about monkey business. Count the monkeys in one room, then subtract it from the other.
Let's skip to the results.
Congratulations, Brittanie, you've won HOH, Kristen hand over the key to Brittanie.
Brittanie in DR: I have won HOH, and now Kristen will be leaving. I need a pawn.
Kristen in DR: Great, now I have to talk to Brittanie. She will understand that I wasn't really after her.
Jacob in DR: Yes, Kristen will be leaving. I am thinking about helping her.
Players, Calm Down, there will not be an eviction this week, it'll be a double eviction.
Kristen in DR: Thanks Julie, I am not happy with the results.
[calculated results, not part of this page]
'''
## Bond dissociation enthalpy by substituent, calculated (isolated molecules, 298.15 K, from a machine-learned potential, ±0.02 eV)

substituent: molecule | product | bond dissociation enthalpy (eV)
aminomethyl: NCc1ccc(CCl)cc1 | NCc1c[c]c(CCl)cc1 + [H] | 4.890
methoxy: COc1ccc(CCl)cc1 | COc1c[c]c(CCl)cc1 + [H] | 4.891
ethyl: CCc1ccc(CCl)cc1 | CCc1c[c]c(CCl)cc1 + [H] | 4.897
H: ClCc1ccccc1 | ClCc1[c]cccc1 + [H] | 4.905
acetoxy: CC(=O)Oc1ccc(CCl)cc1 | CC(=O)Oc1c[c]c(CCl)cc1 + [H] | 4.916
trifluoromethyl: FC(F)(F)c1ccc(CCl)cc1 | FC(F)(F)c1c[c]c(CCl)cc1 + [H] | 4.933
cyano: N#Cc1ccc(CCl)cc1 | N#Cc1c[c]c(CCl)cc1 + [H] | 4.936
nitro: O=[N+]([O-])c1ccc(CCl)cc1 | O=[N+]([O-])c1c[c]c(CCl)cc1 + [H] | 4.940

methylthio: CSCCCCOO | CSC[CH]CCOO + [H] | 4.178
hydroxy: OCCCCOO | OC[CH]CCOO + [H] | 4.263
acetoxy: CC(=O)OCCCCOO | CC(=O)OC[CH]CCOO + [H] | 4.277
H: CCCCOO | C[CH]CCOO + [H] | 4.283
trifluoromethyl: OOCCCCC(F)(F)F | OOCC[CH]CC(F)(F)F + [H] | 4.290
benzyl: OOCCCCCc1ccccc1 | OOCC[CH]CCc1ccccc1 + [H] | 4.291
vinyl: C=CCCCCOO | C=CC[CH]CCOO + [H] | 4.307
cyano: N#CCCCCOO | N#CC[CH]CCOO + [H] | 4.344

* * *

Calculated enthalpies of isomers of C10H14O (gas phase, 298.15 K, from a machine-learned potential, ±0.2 kcal/mol):

isomer	relative enthalpy (kcal/mol)
C=C/C=C/OCC(=C)C1CC1	0.0
C=C/C=C\OCC(=C)C1CC1	0.3
'''
The page goes on here.
I'll keep you updated.